'''
Relaxed crystal structure (computed, ±3 kJ/mol per atom)

CdCu2O4
Space group I4_1/a (No. 88), 28 atoms in the conventional cell, origin choice 2
Cell: a = 5.631 Å, c = 9.335 Å
Cd ×4 at 0.0000 0.2500 0.6250; neighbours 8 O at 2.37–2.43 Å
Cu ×8 at 0.2500 0.7500 0.7500; neighbours 4 O at 1.83 Å
O ×16 at 0.6397 0.9703 0.3237; neighbours 2 Cu at 1.83 Å, 2 Cd at 2.37–2.43 Å
Volume 74.0 Å³ per formula unit, formation energy -569 kJ/mol

* * *

Relaxed crystal structures (±0.03 eV per atom)

RbCdCu4V3O13
Space group P2_1/m (No. 11), 44 atoms in the conventional cell
Cell: a = 8.386 Å, b = 6.164 Å, c = 10.777 Å, β = 97.74 °
Rb ×2 at 0.4903 0.7500 0.1099; neighbours 10 O at 2.84–3.16 Å
V ×2 at 0.8636 0.7500 0.9949; neighbours 4 O at 1.67–1.90 Å
V ×2 at 0.5338 0.7500 0.7058; neighbours 4 O at 1.66–1.74 Å
V ×2 at 0.8188 0.7500 0.3826; neighbours 4 O at 1.67–1.77 Å
Cd ×2 at 0.1944 0.7500 0.8619; neighbours 6 O at 2.20–2.45 Å
Cu ×4 at 0.1084 0.5022 0.2768; neighbours 5 O at 1.92–2.43 Å
Cu ×2 at 0.3913 0.7500 0.3974; neighbours 5 O at 1.94–2.03 Å
Cu ×2 at 0.1431 0.7500 0.5605; neighbours 5 O at 1.94–2.15 Å
O ×4 at 0.7490 0.5312 0.0138; neighbours 1 V at 1.68 Å, 1 Cd at 2.20 Å, 2 Rb at 2.84–2.86 Å
O ×2 at 0.6204 0.7500 0.3857; neighbours 1 V at 1.67 Å, 1 Cu at 1.94 Å, 1 Rb at 3.03 Å
O ×4 at 0.3460 0.0221 0.2922; neighbours 1 V at 1.73 Å, 2 Cu at 1.98–2.03 Å, 1 Rb at 2.96 Å
O ×2 at 0.4510 0.7500 0.8374; neighbours 1 V at 1.66 Å, 1 Cd at 2.20 Å, 3 Rb at 2.91–3.16 Å
O ×2 at 0.9099 0.7500 0.5346; neighbours 1 V at 1.71 Å, 1 Cu at 1.94 Å
O ×4 at 0.1266 0.4902 0.6915; neighbours 1 V at 1.77 Å, 2 Cu at 2.04–2.15 Å, 1 Cd at 2.45 Å
O ×2 at 0.3785 0.7500 0.5811; neighbours 1 V at 1.74 Å, 2 Cu at 1.96–2.00 Å
O ×2 at 0.1580 0.7500 0.3826; neighbours 4 Cu at 1.92–1.94 Å
O ×2 at 0.9278 0.7500 0.8326; neighbours 1 V at 1.90 Å, 2 Cu at 1.95 Å, 1 Cd at 2.22 Å
O ×2 at 0.0239 0.7500 0.1053; neighbours 1 V at 1.67 Å, 2 Cu at 2.43 Å
Volume 276.0 Å³ per formula unit, formation energy -38.49 eV per formula unit

Rb2CdCu9V6O26
Space group Pm (No. 6), 44 atoms in the conventional cell
Cell: a = 8.294 Å, b = 6.120 Å, c = 10.769 Å, β = 97.93 °
Rb ×1 at 0.9942 0.5000 0.6092; neighbours 10 O at 2.85–3.18 Å
Rb ×1 at 0.0179 0.0000 0.3964; neighbours 10 O at 2.87–3.15 Å
V ×1 at 0.0335 0.5000 0.2061; neighbours 4 O at 1.66–1.74 Å
V ×1 at 0.9704 0.0000 0.7874; neighbours 4 O at 1.69–1.73 Å
V ×1 at 0.3165 0.5000 0.8823; neighbours 4 O at 1.67–1.76 Å
V ×1 at 0.6799 0.0000 0.1171; neighbours 4 O at 1.66–1.77 Å
V ×1 at 0.3718 0.5000 0.5045; neighbours 4 O at 1.67–1.90 Å
V ×1 at 0.6260 0.0000 0.5016; neighbours 4 O at 1.67–1.92 Å
Cd ×1 at 0.6948 0.5000 0.3615; neighbours 6 O at 2.18–2.42 Å
Cu ×1 at 0.8878 0.5000 0.8936; neighbours 5 O at 1.91–2.08 Å
Cu ×1 at 0.1088 0.0000 0.1023; neighbours 5 O at 1.92–2.03 Å
Cu ×1 at 0.6420 0.5000 0.0585; neighbours 5 O at 1.92–2.14 Å
Cu ×1 at 0.3550 0.0000 0.9374; neighbours 5 O at 1.94–2.12 Å
Cu ×2 at 0.3926 0.2480 0.2249; neighbours 5 O at 1.93–2.32 Å
Cu ×2 at 0.6014 0.7479 0.7710; neighbours 5 O at 1.93–2.31 Å
Cu ×1 at 0.3048 0.0000 0.6418; neighbours 6 O at 1.94–2.39 Å
O ×1 at 0.6552 0.5000 0.8794; neighbours 4 Cu at 1.91–1.95 Å
O ×1 at 0.3437 0.0000 0.1158; neighbours 4 Cu at 1.93 Å
O ×1 at 0.4077 0.5000 0.0353; neighbours 1 V at 1.71 Å, 1 Cu at 1.92 Å
O ×1 at 0.5910 0.0000 0.9639; neighbours 1 V at 1.71 Å, 1 Cu at 1.94 Å
O ×1 at 0.5395 0.5000 0.6102; neighbours 1 V at 1.67 Å, 2 Cu at 2.31 Å
'''

Copy the lines above exactly.

Relaxed crystal structure (computed, ±3 kJ/mol per atom)

CdCu2O4
Space group I4_1/a (No. 88), 28 atoms in the conventional cell, origin choice 2
Cell: a = 5.631 Å, c = 9.335 Å
Cd ×4 at 0.0000 0.2500 0.6250; neighbours 8 O at 2.37–2.43 Å
Cu ×8 at 0.2500 0.7500 0.7500; neighbours 4 O at 1.83 Å
O ×16 at 0.6397 0.9703 0.3237; neighbours 2 Cu at 1.83 Å, 2 Cd at 2.37–2.43 Å
Volume 74.0 Å³ per formula unit, formation energy -569 kJ/mol

* * *

Relaxed crystal structures (±0.03 eV per atom)

RbCdCu4V3O13
Space group P2_1/m (No. 11), 44 atoms in the conventional cell
Cell: a = 8.386 Å, b = 6.164 Å, c = 10.777 Å, β = 97.74 °
Rb ×2 at 0.4903 0.7500 0.1099; neighbours 10 O at 2.84–3.16 Å
V ×2 at 0.8636 0.7500 0.9949; neighbours 4 O at 1.67–1.90 Å
V ×2 at 0.5338 0.7500 0.7058; neighbours 4 O at 1.66–1.74 Å
V ×2 at 0.8188 0.7500 0.3826; neighbours 4 O at 1.67–1.77 Å
Cd ×2 at 0.1944 0.7500 0.8619; neighbours 6 O at 2.20–2.45 Å
Cu ×4 at 0.1084 0.5022 0.2768; neighbours 5 O at 1.92–2.43 Å
Cu ×2 at 0.3913 0.7500 0.3974; neighbours 5 O at 1.94–2.03 Å
Cu ×2 at 0.1431 0.7500 0.5605; neighbours 5 O at 1.94–2.15 Å
O ×4 at 0.7490 0.5312 0.0138; neighbours 1 V at 1.68 Å, 1 Cd at 2.20 Å, 2 Rb at 2.84–2.86 Å
O ×2 at 0.6204 0.7500 0.3857; neighbours 1 V at 1.67 Å, 1 Cu at 1.94 Å, 1 Rb at 3.03 Å
O ×4 at 0.3460 0.0221 0.2922; neighbours 1 V at 1.73 Å, 2 Cu at 1.98–2.03 Å, 1 Rb at 2.96 Å
O ×2 at 0.4510 0.7500 0.8374; neighbours 1 V at 1.66 Å, 1 Cd at 2.20 Å, 3 Rb at 2.91–3.16 Å
O ×2 at 0.9099 0.7500 0.5346; neighbours 1 V at 1.71 Å, 1 Cu at 1.94 Å
O ×4 at 0.1266 0.4902 0.6915; neighbours 1 V at 1.77 Å, 2 Cu at 2.04–2.15 Å, 1 Cd at 2.45 Å
O ×2 at 0.3785 0.7500 0.5811; neighbours 1 V at 1.74 Å, 2 Cu at 1.96–2.00 Å
O ×2 at 0.1580 0.7500 0.3826; neighbours 4 Cu at 1.92–1.94 Å
O ×2 at 0.9278 0.7500 0.8326; neighbours 1 V at 1.90 Å, 2 Cu at 1.95 Å, 1 Cd at 2.22 Å
O ×2 at 0.0239 0.7500 0.1053; neighbours 1 V at 1.67 Å, 2 Cu at 2.43 Å
Volume 276.0 Å³ per formula unit, formation energy -38.49 eV per formula unit

Rb2CdCu9V6O26
Space group Pm (No. 6), 44 atoms in the conventional cell
Cell: a = 8.294 Å, b = 6.120 Å, c = 10.769 Å, β = 97.93 °
Rb ×1 at 0.9942 0.5000 0.6092; neighbours 10 O at 2.85–3.18 Å
Rb ×1 at 0.0179 0.0000 0.3964; neighbours 10 O at 2.87–3.15 Å
V ×1 at 0.0335 0.5000 0.2061; neighbours 4 O at 1.66–1.74 Å
V ×1 at 0.9704 0.0000 0.7874; neighbours 4 O at 1.69–1.73 Å
V ×1 at 0.3165 0.5000 0.8823; neighbours 4 O at 1.67–1.76 Å
V ×1 at 0.6799 0.0000 0.1171; neighbours 4 O at 1.66–1.77 Å
V ×1 at 0.3718 0.5000 0.5045; neighbours 4 O at 1.67–1.90 Å
V ×1 at 0.6260 0.0000 0.5016; neighbours 4 O at 1.67–1.92 Å
Cd ×1 at 0.6948 0.5000 0.3615; neighbours 6 O at 2.18–2.42 Å
Cu ×1 at 0.8878 0.5000 0.8936; neighbours 5 O at 1.91–2.08 Å
Cu ×1 at 0.1088 0.0000 0.1023; neighbours 5 O at 1.92–2.03 Å
Cu ×1 at 0.6420 0.5000 0.0585; neighbours 5 O at 1.92–2.14 Å
Cu ×1 at 0.3550 0.0000 0.9374; neighbours 5 O at 1.94–2.12 Å
Cu ×2 at 0.3926 0.2480 0.2249; neighbours 5 O at 1.93–2.32 Å
Cu ×2 at 0.6014 0.7479 0.7710; neighbours 5 O at 1.93–2.31 Å
Cu ×1 at 0.3048 0.0000 0.6418; neighbours 6 O at 1.94–2.39 Å
O ×1 at 0.6552 0.5000 0.8794; neighbours 4 Cu at 1.91–1.95 Å
O ×1 at 0.3437 0.0000 0.1158; neighbours 4 Cu at 1.93 Å
O ×1 at 0.4077 0.5000 0.0353; neighbours 1 V at 1.71 Å, 1 Cu at 1.92 Å
O ×1 at 0.5910 0.0000 0.9639; neighbours 1 V at 1.71 Å, 1 Cu at 1.94 Å
O ×1 at 0.5395 0.5000 0.6102; neighbours 1 V at 1.67 Å, 2 Cu at 2.31 Å